Appealing a parking fine or parking ticket is not an experience many drivers in the UK look forward to. But the challenges it presents are often grossly exaggerated. Few industries in the United Kingdom generate as much controversy as the contentious On-street parking enforcement sector. Unsurprising, when you consider that a country of less than 40 million registered drivers issues almost 8 million parking fines a year. But while many would concede the inevitability of parking regulations in congested and increasingly prosperous cities where car ownership has long outraced the availability of public spaces to park them, their enforcement has long been seen as excessively rigid, too inflexible and obstinately unyielding. An industry where tact and discretion are highlighted only by their perceived absence.

But while the popular press is replete with horror stories of funeral hearses or rabbit cages being slapped with parking tickets, in reality discretion is and has to be shown by local authorities who enforce the rules (though rarely on street for reasons explained below) and its exercise is assiduously encouraged by the Department of Transport whose national operational guidelines steer parking enforcement across the land Below I have explained the UK’s discretionary policy in parking enforcement, capturing its key categories and characteristics

Discretion in UK Parking enforcement – what the law says

Next comes numbers from a calculation. The text continues afterwards.
## Bonds broken and formed, computed (gas phase, 298.15 K, bond dissociation enthalpies in kJ/mol, ±1.9 kJ/mol)

C=Cn1nnnc1C + [H][H] (hydrogen) → C=Cn1cnnn1 + C (methane)
Broken: C-C in C=Cn1nnnc1C 482, H-H in [H][H] (hydrogen) 435
Formed: C-H in C=Cn1cnnn1 505, C-H in C (methane) 438
ΔH = 917 - 943 = -26 kJ/mol
Back to the text.

It is important to note that discretion will only apply when a contravention has been committed. The act of discretion is the refusal to penalise an act of illegal parking or the waiving of any enforcement action against it, due to the presence of mitigating factors which in the circumstances are considered compelling enough to make either action the fairest possible outcome

The Department of Transport issues guidelines to all local authorities in the UK who implement and enforce on-street parking enforcement. And in its latest operational guidance to them –Department of Transport Operational Guidance to Local Authorities Parking Policy and Enforcement November 2010 section 11.3, it states

“An authority has a discretionary power to cancel a PCN at any point throughout the CPE process. It can do this even when an undoubted contravention has occurred if the authority deems it to be appropriate in the circumstances of the case. Under general principles of public law, authorities have a duty to act fairly and proportionately and are encouraged to exercise discretion sensibly and reasonably and with due regard to the public interest.

Types of Discretionary Parking enforcement

But when in practice can discretion be shown and can councils actually be held to account on it? Is this not a deliberately grey area where local authorities are allowed to show discretion selectively and therefore capriciously – or exercise discretion on when they exercise discretion? In reality there are rules governing the use of discretion depending upon the types of discretion shown. There are broadly two types of discretion in use in on-street parking enforcement in the UK. They are –

  • Generic Discretion
  • Specific Discretion

Generic Discretion

This is a written discretionary policy by a local authority detailing the instances it will cancel a parking ticket on discretionary grounds. This policy must be produced upon request and must apply to all offences that fall under the category. Or in other words it cannot be applied to one driver but not another. Examples will include:

  • A policy allowing vehicles to remain in penalty for a certain period of time before enforcement action is applied usually about 4 or 5 minutes
  • Cancelling Parking tickets issued to vehicles for not displaying a Pay and Display ticket, if a valid one can be produced and sent to the council on appeal.
  • Cancelling tickets issued to a vehicle parked on a suspended resident’s bay if the owner can produce a valid resident permit.

Specific Discretion

This is when discretion is tailored towards instances of illegal parking where the specific circumstances would not fall under the generic discretionary policy above, but are of a nature that would demand that it (discretion) be seriously considered. There is no obligation to apply it and it would be determined on a case by case basis. It would cover cases such of bereavement, perceived threat to personal security or individual circumstances so unusual or harrowing that a refusal to at least consider discretion could be seen as unreasonable or excessively and needlessly unsympathetic.

Why Parking Attendants are rarely allowed to apply discretion on Street

Parking attendants are allowed only a limited ambit of discretion on street. To apply for discretion you would usually have to write to the council appealing a ticket after it has been issued. The main reason why enforcement officers are not permitted wide ranging powers to override enforcement action on street is to prevent the perception of unfairness that could be created if on-street officers are allowed to ignore acts of illegal parking due to reasons which are by their very nature subjective and based on situations where it might be unrealistic to expect the officer to be fully availed of all the relevant circumstances. For example how does an officer determine whether an offending motorist really has a sick child in a nearby hospital or has to abandon a car because they felt threatened by a partner?

There is also the human factor. A parking attendant’s job is a difficult one and threats are intimidation come with the territory. If officers are allowed too much discretionary power, there could be a temptation for some officers to either be corrupted or cajoled into showing favors or ignoring offences by hiding under any discretionary powers they have been granted.

To obtain discretion always write in. However if you do meet the Parking Attendant at the time of the offence, request he or she makes full notes of any circumstances in their pocket books or hand held computer.